PID-16 Interior Design – Evolution and Trends

The Faculty of Interior Architecture / Interior Architecture
3rd Year, sem 1, 2024-2025 | Compulsory Course | Hours/Week: 2C | ECTS Credits: 2
Interior Design and Design
Course Leaders:
Learning outcomes:
The course aims to enable the students to select, organize and coordinate the interior design elements and the objects contained by the interior space.
1. The capacity to underline the interdependence between the built space (envelope) and the objects that are forming the interior ambience (content).
2.Corroborating the characteristics of different exterior-interior architectural styles, in order to use them properly as references during the design process as students and later as professionals.
3. To work with stylistic invariants in order to realize harmonious and unitary interior compositions.
4. To develop a stylistic research, to select and synthesize the information in order to use them into projects.
1. Arredamento - defining the term and its meaning (interior space with its outer skin and content).
The positioning of the Interior Architect in relation to the other specializations that may have different degrees of intervention on the interior spaces.
Analyzing some examples of arredamento with specific tools, following the reference epochs:
1. Egyptian Antiquity
2. Greek and Etruscan Antiquity
3. Roman Antiquity
4. Byzantine Civilization
5. Middle Ages – 8th-15th C.
6. 16th C. – Renaissance and Mannerism
7. 17th C. – Classicism and Baroque
8. 18th C. – from Classicism to Baroque and Rococo and back
9. A Changing World – the threshold between 18th and 19th centuries
10. 19th C. – Eclecticism and more
11. A new approach of art and architecture: Art Nouveau
12. Rationalism, The Bauhaus School and Internațional Style
13. Art Deco and its Post-modern and contemporary influences
14. Trends in Post-War interior design. A paradigmatic architect: Carlo Scarpa.
Teaching Method:
Theoretic lectures with images and computer processed images.
Next comes numbers from a calculation. The article continues afterwards.
____________
**Calculated reaction enthalpies from bond strengths (gas phase, 298.15 K, bond dissociation enthalpies in kcal/mol, machine-learned potential, ±0.5 kcal/mol)**

CCCC(=N)CC + Cl (hydrogen chloride) -> CCCl (chloroethane) + CCCC=N: ΔH 9.8 kcal/mol
  broken: C-C in CCCC(=N)CC 86.9, Cl-H in Cl (hydrogen chloride) 103.0
  formed: C-Cl in CCCl (chloroethane) 84.7, C-H in CCCC=N 95.4

CCN1CCOC(F)C1 + BrBr (bromine) -> FC1CN(Br)CCO1 + CCBr (bromoethane): ΔH 10.4 kcal/mol
  broken: N-C in CCN1CCOC(F)C1 80.6, Br-Br in BrBr (bromine) 46.0
  formed: N-Br in FC1CN(Br)CCO1 45.3, C-Br in CCBr (bromoethane) 70.9

-----

# Computed conformers (gas phase, atoms numbered as in the SMILES, hydrogens last, machine-learned potential, ±0.004 eV)

## NC[C@@H](COC(F)(F)F)C(N)=O

| conformer | shape | energy above the lowest (eV) |
| --- | --- | --- |
| 1 | H13-N1-C2-C3 171°; N1-C2-C3-C4 163°; C2-C3-C4-O5 -64°; C3-C4-O5-C6 -179°; C4-O5-C6-F7 -60°; hydrogen bond N11-H···N1 2.06 Å | 0.000 |
| 2 | H13-N1-C2-C3 -168°; N1-C2-C3-C4 -54°; C2-C3-C4-O5 -57°; C3-C4-O5-C6 157°; C4-O5-C6-F7 175°; hydrogen bond N11-H···N1 2.05 Å | 0.024 |
| 3 | H13-N1-C2-C3 172°; N1-C2-C3-C4 164°; C2-C3-C4-O5 -60°; C3-C4-O5-C6 -102°; C4-O5-C6-F7 -64°; hydrogen bond N11-H···N1 2.06 Å | 0.025 |
| 4 | H13-N1-C2-C3 171°; N1-C2-C3-C4 163°; C2-C3-C4-O5 -55°; C3-C4-O5-C6 -71°; C4-O5-C6-F7 -44°; hydrogen bond N11-H···N1 2.07 Å | 0.042 |
| 5 | H13-N1-C2-C3 -75°; N1-C2-C3-C4 -56°; C2-C3-C4-O5 -164°; C3-C4-O5-C6 104°; C4-O5-C6-F7 -56°; hydrogen bond N11-H···O5 2.13 Å | 0.061 |

## CC(=O)Cc1ncccc1-c1ccc(N)cc1

| conformer | shape | energy above the lowest (eV) |
| --- | --- | --- |
| 1 | C1-C2-C4-C5 -89°; C2-C4-C5-N6 72°; C9-C10-C11-C12 49°; C13-C14-N15-H28 157° | 0.000 |
| 2 | C1-C2-C4-C5 164°; C2-C4-C5-N6 -82°; C9-C10-C11-C12 124°; C13-C14-N15-H28 -156° | 0.020 |
| 3 | C1-C2-C4-C5 -52°; C2-C4-C5-N6 81°; C9-C10-C11-C12 48°; C13-C14-N15-H28 26° | 0.023 |
| 4 | C1-C2-C4-C5 173°; C2-C4-C5-N6 103°; C9-C10-C11-C12 -84°; C13-C14-N15-H28 -26° | 0.052 |

## CC(=O)N/C(=N/O)c1ccc(C#C/C=N/O)nc1F

| conformer | shape | energy above the lowest (eV) |
| --- | --- | --- |
| 1 | C1-C2-N4-C5 178°; C2-N4-C5-N6 -152°; C5-N6-O7-H24 177°; N4-C5-C8-C9 -131°; C14-N15-O16-H28 -180° | 0.000 |
| 2 | C1-C2-N4-C5 -177°; C2-N4-C5-N6 152°; C5-N6-O7-H24 -176°; N4-C5-C8-C9 131°; C14-N15-O16-H28 -180° | 0.001 |
| 3 | C1-C2-N4-C5 -177°; C2-N4-C5-N6 152°; C5-N6-O7-H24 -176°; N4-C5-C8-C9 131°; C14-N15-O16-H28 180° | 0.003 |
| 4 | C1-C2-N4-C5 -177°; C2-N4-C5-N6 152°; C5-N6-O7-H24 -176°; N4-C5-C8-C9 132°; C14-N15-O16-H28 -180° | 0.003 |
| 5 | C1-C2-N4-C5 -180°; C2-N4-C5-N6 153°; C5-N6-O7-H24 -176°; N4-C5-C8-C9 131°; C14-N15-O16-H28 -180° | 0.021 |

## CC(=O)N/C(=N/O)c1ccc(C#C/C=N\O)nc1F

| conformer | shape | energy above the lowest (eV) |
| --- | --- | --- |
| 1 | C1-C2-N4-C5 -178°; C2-N4-C5-N6 -153°; C5-N6-O7-H24 177°; N4-C5-C8-C9 -131°; C14-N15-O16-H28 180° | 0.000 |
| 2 | C1-C2-N4-C5 176°; C2-N4-C5-N6 -152°; C5-N6-O7-H24 177°; N4-C5-C8-C9 -131°; C14-N15-O16-H28 180° | 0.006 |
| 3 | C1-C2-N4-C5 177°; C2-N4-C5-N6 152°; C5-N6-O7-H24 -177°; N4-C5-C8-C9 132°; C14-N15-O16-H28 180° | 0.030 |
| 4 | C1-C2-N4-C5 -177°; C2-N4-C5-N6 -152°; C5-N6-O7-H24 177°; N4-C5-C8-C9 -132°; C14-N15-O16-H28 -180° | 0.032 |

## CC(=O)N/C(=N\O)c1ccc(C#C/C=N/O)nc1F

| conformer | shape | energy above the lowest (eV) |
| --- | --- | --- |
| 1 | C1-C2-N4-C5 176°; C2-N4-C5-N6 158°; C5-N6-O7-H24 176°; N4-C5-C8-C9 136°; C14-N15-O16-H28 -180° | 0.000 |
____________
Back to the article.
Admitted to examination with a minimum of 50%+1 presence in class.
Final grade: 50% active presence in class + 50% examination
Selected BIBLIOGRAPHY (UAUIM Library classification quota)

PhD Thesis:
VIȘAN, Constantin, Arhitectura interiorului, UAUIM 2011, DR 379
CROITORU, Mariana, Arhitectura de interior în România: o istorie din prima jumătate a secolului XX, UAUIM 2012, DR 385

AUSSEL, A., Etudes des styles du mobilier, Paris, Dunod 1991 CAR II 36 TEMPUS AUS
BERAIN, Jean, Decorations Interieurs style Louis XIV (album), Paris, A. Morel st Cie. [s.a.] CAR III 251 BER
BIRREN, F., Colour for Interiors, Whitney Library of Design, New York 1963 CAR II 1843 BIR
***, Călători străini despre țările române, vol. I-VI, București 1970-1976; CAR II 2485 HOL
DÂMBOIANU, Anton, Amenajarea interioară, note de curs CAR III 5140 DAM
DUMITRESCU, Cristian, Stilistica de interior, Editura Eurobit, Timișoara 2012, DUM II 8434
FRIEDMANN, Arnold; PILE, John F.; WILSON, Forrest, Interior Design – An Introduction to Architectural Interiors, American Elsevier Inc, New York 1970; CAR II 2690 FRI
GRAUR, Neaga, Stilurile în arta decorativă, București, ed. Ceres 1970 CAR I 3380 GRA
FRIELING, Heinrich, Influence psichologique et dinamisme des couleurs dans les interieurs CAR I 3281 FRI
IORGA, Nicolae, Les arts mineurs en Roumanie, București, Editions de l’Imprimerie de l’Etat 1934 CAR III 88 IOR
LAURITZEN, Peter, ZIELKE, Alexander, Palaces of Venice, Oxford, Phaidon press Ltd. 1978 CAR III 3284 LAU
MICHELIS, P.A., Estetica Arhitecturii, București, Ed. Meridiane 1982; CAR I 7148 MIC
NORBERG SCHULZ, Christian, Existence, Space and Architecture, London, Studio Vista 1971 CAR I 3803 NOR
PATRULIUS, Radu, Locuința în timp și spațiu, Ed. Tehnică, București 1975; CAR II 3140 PAT
PEVSNER, Nikolaus, Pioneers of Modern Design: from William Morris to Walter Gropius, London, Penguin Books 1972 CAR I 4472 PEV
PORTER, Tom și MIKELLIDES, Byron, Colour for Architecture, Studio Vista, London 1976; CAR III 2246 POR
STOICA, Georgeta, Interiorul locuinței țărănești, București CAR I 4160 STO
VERLET, Pierre (ed.), Le style Louis XV, Paris, Librairie Larousse 1942; CAR I 84 REA